What does it mean to be a virgin in today's society, and why is there so much pressure put into this idea of whether a young woman is a prude or a slut?
It's just fascinating to me the amount of influence someone's sexual escapades have on their social standing. Not to go to much into it, but it's such a double standard for us that when a young woman sleeps around she's dubbed a slut and a guy sleeps around automatically makes him a stud. Yet, there is an equal amount of pressure slammed down upon both genders on whether or not they are in fact virgins.
The movie "40 Year Old Virgin" is about a man who has never had sex, and while it is an entertaining and humorous film, there is a great deal of truth to it. Men are expected to have done the dirty deed at least by their mid to late twenties (and that might be an exaggeration on my part, but please feel free to disagree). Then there's the movie "Easy A" which I referred to in my earlier blog regarding female empowerment in movies, but it touches on the idea of being a young virgin in today's society.
What really influenced me throughout this film was that the main character, played by Emma Stone, began to enjoy her peers viewing her as (for lack of a better word) a slut. While she, and the audience, clearly knows that she's never had sex, there is a great sense of power thrusted upon her when her reputation sky rockets. It is the power of seduction and consists of the pedestal we all put sex on.
The thing is that while "40 Year Old Virgin" and "Easy A" are completely different stories, their themes are pretty parallel with regards to the influence sex has upon someone's social standings. Being a virgin is what defined both these characters. And what defines many of us still.
My friends used to ask me after dates, "Are you still a virgin?" as if it determined so much about my character as to whether or not I chose to sleep with the guy I went out with. But isn't that always the thing though? I mean when I had sex for the first time I did in fact call a bunch of my friends to tell them my "exciting news" and looking back on it now that seems so ridiculous. I had been dubbed "virgin" for so long, I felt the need to wipe that slate clean and redefine myself for everyone else's sake.
Before I had been playing the character of the young woman who seemed to be experienced with her ways of the world, and had probably slept with a handful of guys, but in reality was just waiting for the real deal. And by real deal here I don't mean love by any means, but more for the fact that I was waiting until I was ready. Which is a very common idea among women I believe!
I've struggled with my idea of virginity a lot over the years, and probably due to the fact that I went to a Catholic school for twelve years, I wasn't sure how I felt about it when I distanced myself from structured religion. It's held such a pressure in my life. Weighed me down so many times and defined me for so long. It makes me sad, actually, that sex holds that type of power over us, how it determines how others view us, and the way society welcomes or rejects us.
Pasted in at this point: numbers from a calculation
'''
Conformers of C=C(/C=C/C=O)Cc1ccccc1 (computed, isolated molecules, atoms numbered as in the SMILES, hydrogens last, from a machine-learned potential, ±0.1 kcal/mol)

conformer: shape | relative energy (kcal/mol)
1: C1-C2-C3-C4 -180°; C3-C4-C5-O6 180°; C1-C2-C7-C8 0°; C2-C7-C8-C9 -89° | 0.00
2: C1-C2-C3-C4 -178°; C3-C4-C5-O6 -178°; C1-C2-C7-C8 -109°; C2-C7-C8-C9 -130° | 0.27
3: C1-C2-C3-C4 -180°; C3-C4-C5-O6 0°; C1-C2-C7-C8 0°; C2-C7-C8-C9 89° | 1.98
4: C1-C2-C3-C4 179°; C3-C4-C5-O6 -2°; C1-C2-C7-C8 -112°; C2-C7-C8-C9 -140° | 2.02
5: C1-C2-C3-C4 -32°; C3-C4-C5-O6 -179°; C1-C2-C7-C8 -116°; C2-C7-C8-C9 -118° | 2.66
'''
The text goes on here.
Why does it have to be either the prude or the slut/stud? Why does it matter? Why does it have to mean everything? Why does being a virgin usually refer to a woman, yet we can't hold a concrete definition of what the word actually means?
Virgin equals never having sex, but what kind of sex? Many young women consider themselves to be "technical" virgins because while they've participated in pretty much every other human interaction you can imagine, they are in fact still virgins because they've never experience the "intercourse" aspect of sexual intercourse. I've also heard that virgin can mean someone who has never experienced an orgasm. So does that mean that even if they've had sex with another person, but never received any pleasure from doing so, they are still considered virgins?
Again I ask, is there a concrete definition of what being a virgin actually means?
Merriam-Webster's online dictionary defines virgin as: "an absolutely chaste young woman".
Dictionary.com: 1. a person who has never had sexual intercourse. 2. an unmarried girl or woman. 7. an unfertilized insect. (Had to throw that in there.)
Unrelated to the page above, numbers from a calculation:
A relaxed molecule, calculated positions (Å). Atoms in the order of the SMILES, hydrogens last

34
C14H19N
C -2.61 1.11 -1.31
N -1.48 1.92 -0.92
C -0.80 1.51 0.22
C -1.14 0.54 1.07
C -0.35 0.24 2.31
C 0.27 -1.14 2.31
C 0.21 -1.95 3.44
C 0.80 -3.22 3.44
C 1.45 -3.69 2.31
C 1.51 -2.89 1.17
C 0.92 -1.63 1.17
C -0.65 2.38 -2.01
C 0.09 1.30 -2.76
C 1.37 1.64 -3.46
C 1.39 0.79 -2.22
H -3.07 1.54 -2.19
H -3.35 1.10 -0.51
H -2.34 0.07 -1.53
H 0.08 2.11 0.43
H -2.00 -0.10 0.87
H 0.44 0.98 2.41
H -0.98 0.33 3.20
H -0.29 -1.59 4.33
H 0.74 -3.83 4.33
H 1.90 -4.67 2.31
H 2.01 -3.25 0.29
H 0.95 -1.01 0.28
H -1.28 2.94 -2.70
H 0.08 3.08 -1.60
H -0.54 0.57 -3.25
H 1.58 1.17 -4.41
H 1.72 2.66 -3.37
H 1.62 -0.26 -2.34
H 1.77 1.24 -1.31

Bonds of each atom but hydrogen, with their lengths:
C1: N2 1.44, H16 1.08, H17 1.09, H18 1.10
N2: C1 1.44, C3 1.39, C12 1.45
C3: N2 1.39, C4 1.33, H19 1.09
C4: C3 1.33, C5 1.50, H20 1.09
C5: C4 1.50, C6 1.51, H21 1.09, H22 1.09
C6: C5 1.51, C7 1.39, C11 1.40
C7: C6 1.39, C8 1.40, H23 1.08
C8: C7 1.40, C9 1.39, H24 1.08
C9: C8 1.39, C10 1.39, H25 1.08
C10: C9 1.39, C11 1.39, H26 1.07
C11: C6 1.40, C10 1.39, H27 1.09
C12: N2 1.45, C13 1.51, H28 1.09, H29 1.09
C13: C12 1.51, C14 1.50, C15 1.50, H30 1.08
C14: C13 1.50, C15 1.50, H31 1.08, H32 1.08
C15: C13 1.50, C14 1.50, H33 1.08, H34 1.08

Double bond: C3=C4
Aromatic bonds: C6:C7, C6:C11, C7:C8, C8:C9, C9:C10, C10:C11

SMILES: CN(/C=C/Cc1ccccc1)CC1CC1
Urban Dictionary:
Virgin: n. Person who has not yet had sex. Largely believed to be mythological.
2. A person who has not yet engaged in sex because they are so socially crippled that whenever they are around the opposite sex they begin to hiss and fart uncontrollably.
Virginity: What women are proud to have and men are ashamed of.
-A big issue over a little tissue.
+++
Vibrations of O=C(/C=C/S)CC1CCC1, C8H12OS, calculated (isolated molecules, harmonic)

Frequencies (harmonic, cm-1): 31, 65, 80, 105, 155, 175, 198, 266, 327, 340, 365, 428, 551, 621, 693, 769, 800, 801, 810, 893, 901, 915, 938, 966, 982, 988, 1004, 1049, 1101, 1125, 1154, 1204, 1220, 1254, 1258, 1266, 1270, 1280, 1295, 1316, 1358, 1415, 1454, 1484, 1491, 1518, 1624, 1743, 2699, 3008, 3044, 3048, 3050, 3068, 3076, 3111, 3125, 3138, 3170, 3176
Zero-point energy: 114.0 kcal/mol
Entropy at 298.15 K (vibrations below 60 cm^-1 counted as 60): 437.9 J/(mol K)
Rotational constants (GHz): 4.605, 0.364, 0.351

* * *

## Bonds broken and formed, calculated (isolated molecules, 298.15 K, bond dissociation enthalpies in kJ/mol, machine-learned potential, ±2 kJ/mol)

CCc1ccnc(C2CC2)n1 + BrBr → Br + CC(Br)c1ccnc(C2CC2)n1; broken H-C in CCc1ccnc(C2CC2)n1 369, Br-Br in BrBr 192; formed H-Br in Br 365, C-Br in CC(Br)c1ccnc(C2CC2)n1 244; ΔH 561 - 609 = -48 kJ/mol

* * *

# Electron affinities of radicals, calculated (isolated molecules, 298.15 K, ±0.6 kcal/mol)

| radical | anion | electron affinity (kcal/mol) |
| --- | --- | --- |
| C=Cc1cccc(C(=O)[CH]Cc2ccccc2)c1 | C=Cc1cccc(C(=O)[CH-]Cc2ccccc2)c1 | 51.8 |
| C=Cc1cccc(C(=O)[CH]Cl)c1 | C=Cc1cccc(C(=O)[CH-]Cl)c1 | 54.0 |
| C=Cc1cccc(C(=O)[CH]CO)c1 | C=Cc1cccc(C(=O)[CH-]CO)c1 | 56.4 |
| C=Cc1cccc(C(=O)CC[O])c1 | C=Cc1cccc(C(=O)CC[O-])c1 | 58.3 |
| C=Cc1cccc(C(=O)[CH]C=O)c1 | C=Cc1cccc(C(=O)[CH-]C=O)c1 | 70.8 |
+++
Back to the article.
-The greatest gift a woman or man can give to someone. You can only lose your virginity once, if you take someone's virginity, you have taken something that they can never get back: it's irreplaceable. As this is the first time someone has sex, the presence of the hymen will make this the tightest fuck.
Web MD:
"virgin" is often used to refer to someone who has not yet had sexual intercourse, there is no single, clear definition of what virginity is. To most teens, virginity is a personal topic that can be embarrassing to talk about.
Yes, I know these aren't the most reliable sources (and let's face it, some are just entertaining to me) but it goes to show that there are many concepts of what being a virgin actually entails. There is no solid answer, and so I continue forward on my quest. A quest to search for understanding and the fascination I have with everyone else's fascination with having/not having sex.
Oh, and I forgot to mention that this whole thing is based off a new play I am writing regarding virginity and the obsession society has with it. So any thoughts, feedback, sources, quotes, statistics would be wonderful! Thank you in advance!
I should also say if you don't feel comfortable about posting your thoughts on here, you can email me at: christine.d.benjamin@gmail.com :)